Natural & Applied Sciences

Research Papers/Topics Natural & Applied Sciences

The Effects Of Public Debt On Private Investments And Economic Growth In Kenya (1980-201

ABSTRACT The Kenya Vision 2030 aims at achieving a 10 percent per annum growth rate in the economy. Investments have been identified as a major channel through which this objective can be met. The government has undertaken various public investments to fuel economic growth. However, for this to be even more effective, private investments have to be taken into consideration. The government has taken various measures such as relying more on external debt to avoid crowding out private investmen...

Edu Frontiers 91 PAGES (18031 WORDS) Statistics Project
Evaluation Of Malaria Infection In Relation To Age, Residence And Diagnosis Of Patients Attending Kipsamoite Dispensary, Nandi North District, Kenya

Malaria imposes a huge burden upon the health and economic development of tropical nations and has been identified as a major obstacle to sustainable development by the world’s poorest regions. Diagnosis of malaria still remains a major challenge towards effective case management more so in areas with limited diagnostic facilities and lack of access to skilled health personnel. Clinical diagnosis which is the most widely used approach has several limitations leading to its low sensiti...

Prevalence, Susceptibility Patterns And Risk Factors Associated With Staphylococcus Aureus Presence In Marketed Milk And Milk Products Within Nairobi City County, Kenya.

ABSTRACT Staphylococcus aureus is a major food-borne pathogen that poses a serious threat to public health. In Kenya, with the continuous water shortage, proper sanitary conditions are not sufficiently met and hence pre-disposing the community to S. aureus infections. One of the difficulties of controlling S. aureus food poisoning is that food can contain a very high population of the bacteria without being noticeably identified. It has been suggested that food-borne diseases represent one of...

SSA Research 115 PAGES (24139 WORDS) Microbiology Thesis
Gamma Ray Spectrometric Analysis Of Sediment Deposits At The Shores Of Lake Nakuru, Kenya

~~~
Lowest-energy products of mixtures of solids, 0 K (computed)

Ac2S3 + Rb: no products of lower energy found
EuTe + RuTe2: no products of lower energy found
Yb2O3 + 2 Sm ⟶ 2 Yb + Sm2O3   −32 ± 13 kJ/mol
2 CoF3 + 2 Fe ⟶ Co + CoF2 + 2 FeF2   −526 ± 19 kJ/mol
PrBr3 + CoBr2: no products of lower energy found
SrF2 + Sc: no products of lower energy found
2 LuI3 + 5 Mg ⟶ 3 MgI2 + 2 MgLu   −13 ± 20 kJ/mol
CCl4 + ErCl3: no products of lower energy found

---

Ac2S3 + Os: no products of lower energy found
SnO2 + CeO2: no products of lower energy found
AcN + Y → Ac + YN   -35 ± 6 kcal/mol
MnF4 + PbF2 → MnF3 + PbF3   -19 ± 1.3 kcal/mol
Hg2Br2 + Be → 2 Hg + BeBr2   -39 ± 2 kcal/mol
Nd2Se3 + 2 Ce → Nd + 2 CeSe + NdSe   -45 ± 6 kcal/mol
GaI3 + SmI3: no products of lower energy found
AsI3 + NiI2: no products of lower energy found

---

Ac2S3 + W: no products of lower energy found
OsBr4 + PmBr3: no products of lower energy found
2 Np2S5 + 5 Pu -> Np2S3 + 2 NpS + 5 PuS   -403 ± 40 kcal/mol
TlBr + Co: no products of lower energy found
CdCl2 + 2 K -> Cd + 2 KCl   -115 ± 2 kcal/mol
NiO + Bi: no products of lower energy found
~~~

Natural activities like volcanic eruptions and anthropogenic activities such as excavation of rocks for buildings and road constructions expose originally concealed radioactive elements in the rocks within the earth crust. Poor agricultural practices such as excessive use of fertilizers lead to accumulation of radioactive elements in the environment. Transport agents like run-off water and rivers accumulate these radionuclides in lakes and other water bodies. Lake Nakuru is situated clo...

Behavioral Responses Of Tuta Absoluta To A Wild And Cultivated Tomato Plants And Characterization Of The Mediating Semiochemical Blends

ABSTRACT Tomato is rated the second most important horticultural crop after potato in most parts of the world. However, its cultivation is threatened by infestations of Tuta absoluta (Lepidoptera: Gelechiidae). The pest originated from South America and is now invading fields and greenhouse production sites in the world. Tuta absoluta was first officially reported in Kenya in March 2014 at Isiolo and has spread to all parts where tomato is grown. The pest has been nicknamed tomato ‗Al–sha...

SSA Research 101 PAGES (22410 WORDS) Chemistry Thesis
Genetic Engineering Of Sweetpotatoes (Ipomoea Batata (L.) Lam) Using Isopentenyltransferase Gene For Enhanced Drought Tolerance

Drought adversely affects crop production worldwide leading to approximately 70% of yield reduction. Significant yield loss is common among the major cereals such as maize, wheat and barley due to frequent and severe drought as a result of climate change. Therefore, there is a great need for drought tolerant or escaping crops that still yield amidst erratic climatic manifestation. Sweetpotato is capable of producing high yield in a short period of time making it suitable for cultivation ...

Infection Rates Of Schistosoma Haematobium Among Primary School Children In Garsen Constituency, Tana River County, Kenya And The Types Of Snail Vectors

ABSTRACT Schistosomiasis, also known as bilharziases is a parasitic disease caused by blood flukes (trematodes) of the genus Schistosoma. Both urinary schistosomiasis caused by Schistosoma haematobium and intestinal schistosomiasis caused by S. mansoni occur in various regions of Kenya, including the coastal region. River Tana which flows through Garsen, offer breeding sites for Bulinus snails which are the fresh water snail vectors for S. haematobium. Despite the WHO recommending the strateg...

SSA Research 79 PAGES (14851 WORDS) Parasitology Thesis
Challenges And Prospects For Sustainable Water Supply For Kajiado Town, Kajiado County

Kajiado town, the County headquarters for Kajiado County which is classified as semi-arid area, lacks adequate water supply systems. The town had a projected population of 16,003 in 2013 (KNBS, 2010) but no functional municipal water supply system. There is no permanent river near the town and the town has a formation with poor aquifer such that even bore holes have low water yields. Water is sold at an exorbitant price given that a twenty (20) litre jerry can cost on average Kshs 10 whi...

Antinociceptive Activities Of Acetone Leaves Extracts Of Carissa Spinarum And Caesalpinia Volkensii In Mice

Despite the progress that has occurred in recent years in the development of therapy, there is still a need for effective and potent analgesics for pain. Pain is defined as unpleasant feeling essential for body‘s defense system. Pain is managed using analgesics such as aspirin,paracetamol, diclofenac, morphine, opioids, among others. Conventional antinociceptives are expensive and have many side effects. Continued use of these drugs may lead to tolerance. Medicinal plants have been use...

Growth Perfomance And Phytochemical Profiles Of Prunus Africana Sampled From Muguga, Kobujoi And Karuri, Kenya

ABSTRACT Prunus africana (Hook.f.) is an evergreen tree that grows in African mountains. The species’ bark and bark extracts are used for the treatment of benign prostate hyperplasia. The pharmacological efficacy of the extracts is said to be due to synergistic effect of several compounds such as phytosterols, pentacyclic triterpenoids and ferulic acid esters. High demand for the bark and bark extracts has led to over-exploitation of natural population of the species. As a result, P. africa...

SSA Research 145 PAGES (24994 WORDS) Biochemistry Thesis
Heterotic Grouping Of Selected Inbred Lines Of Maize (Zea Mays L.) Using Two Testers In Kiambu And Embu Counties, Kenya

Maize is an important staple food for most Kenyans. The increasing population trend in the face of declining yields in maize production has intensified food insecurity countrywide. The low grain yield can be attributed to foliar diseases mainly gray leaf spot and maize streak virus and expensive hybrid seeds. Hybrid testing is expensive and limited in number of hybrids that can be generated and tested each year. This has increased the need to improve maize production techniques to meet t...

Prevalence Of Plasmodium Species Infection Among Primary School Children And Performance Of Malaria Rapid Diagnostic Test Kits In Baringo County, Kenya.

Malaria causes the greatest public health burden in sub-Saharan Africa where high mortality mainly occurs in children under five years of age and pregnant women. Majority of Kenyan population are at risk of malaria infection. Traditionally, malaria has been studied mainly in Western and Coastal Kenya while the rift valley especially Baringo County few malaria studies have been conducted indicating seasonal transmission. This has resulted in scanty information on actual malaria prevalence...

Changes In Immunological, Biochemical And Hematological Parameters Of Hiv-1 Positive Patients On Antiretroviral Therapy In Mbagathi County Hospital, Nairobi

ABSTRACT Human immunodeficiency virus or acquired immunodeficiency syndrome remains the leading cause of death in sub-Saharan Africa, Kenya being one of them. Over 407,000 patients were on antiretroviral therapy by the year 2015 nationally. Despite sustained clinical benefits associated to usage of antiretroviral drugs, adverse effects are emerging as a major safety concern. Some of the factors that have been identified as having an influence on the effect of ARV in disease control include a...

Abundance And Conservation Status Of Prunus Africana In Western Mau Forest, Kenya

ABSTRACT Prunus africana (Hook. f) Kalkman, 1965 (formerly Pygeum africanum Hook.f) is a geographically widespread tree restricted to highland forest of main land Africa and outlying islands. The species is commercially important for its bark, which is used in the treatment of prostate gland disorders. It also produces high quality timber used locally for building poles and furniture as well as fuel wood. The high demand for the bark has led to notable destruction of the species in natural f...

Elastic Scattering Of Electron By Barium Atom Using Distorted Wave Method

ABSTRACT Knowledge of differential and integral cross sections for electron scattering from atoms and molecules is very important for explanation and understanding of electron interaction with matter and for determining dynamics of collision processes. It is also important in the study of astrophysics, plasma physics and laser development. For the past three decades, experimental and theoretical results for electron-barium elastic scattering have been reported however, these results are inco...

2836 - 2850 Of 8880 Results